JoinedPosts by Divergent
Kevin the WT anti-hero
by jookbeard inmaybe its a bit too early yet to gauge the fall out from the r&f about the sheer lunacy from the rc's "loyalty" videos, any reports so far?
these rc's clearly have pushed the boundaries of sanity even from them and it includes the truly sickening "disfellowshipping" video also.the only real result of these kind of insane video productions is that it will only haemorrhage more of their members didn't they learn from the sparlock the wizard videos?
clearly not, not too worry though kevin made the right decision.
Questions for JW's from Christians
by Perry ini'm thinking of printing a tract with some simple but thought-provoking questions for people to use when jw's come to their doors.
questions from christians.
bible-believing christians appreciate the moral values of jehovah’s witnesses in their communities but have several questions that somehow seem to escape us when we are caught unexpectedly at our doors.
"Explain your belief in 1914 to me using ONLY the Bible"
That should make them sweat!
Reasons for some brothers not to use technology for the cult ?
by SlappySlap inand what if a brother or sister refuses to use internet only because he got to struggle with pornography and decides to cut off his right hand (technology) and throw it away because it causes him to sin ?.
would he be considered unspiritual for living according to what he thinks to be right or must he take the risk to be tempted or even to sin just to be in line with the ‘’organisation’ ?.
How about Electromagnetic Hypersensitivity (EHS) as an excuse?
The smug arrogance of "having the truth".
by stuckinarut2 inhas anyone noticed that witnesses (from the top down) seem to have a quiet form of smug arrogance toward all non witnesses?.
perhaps it comes from being told how "special and unique" they are but they end up looking down on all normal members of the community because they are not witnesses.. so any form of "love" they show those in the territory is also limited as long as they accept the message...otherwise they are viewed contemptuously as "worldly" and therefore of little value...after all,they will be destroyed right?.
This smug arrogance is also applied toward others WITHIN the congregation. If you are not pioneering, not a MS, not an elder / elder's wife, not a Bethelite, etc. then you would be looked down upon! (Unless you are very rich, of course. Double standards always apply!) -
Today's Text - Brainwash Your Children!
by Divergent inwith the increasing number of young ones leaving "the truth", it is critical to brainwash them regularly from young!.
monday, may 16. the one who has dealings with the stupid will fare badly.—prov.
13:20.. a child could drift away gradually on a spiritually dangerous path, being tempted by harmful association or degrading entertainment.
More and more young people are waking up & leaving "the truth". INSTEAD of acknowledging organizational faults which cause young ones to leave, the organization puts the blame on parents & encourages them to brainwash their children more! -
Today's Text - Brainwash Your Children!
by Divergent inwith the increasing number of young ones leaving "the truth", it is critical to brainwash them regularly from young!.
monday, may 16. the one who has dealings with the stupid will fare badly.—prov.
13:20.. a child could drift away gradually on a spiritually dangerous path, being tempted by harmful association or degrading entertainment.
With the increasing number of young ones leaving "the truth", it is critical to brainwash them regularly from young!
Monday, May 16
The one who has dealings with the stupid will fare badly.—Prov. 13:20
A child could drift away gradually on a spiritually dangerous path, being tempted by harmful association or degrading entertainment. To prevent such a situation from developing, act quickly if you recognize potential weak spots. Work at fortifying Christian qualities that your children have but that may need to be strengthened. (2 Pet. 1:5-8) The regular period for family worship is an excellent time for you to do that. In outlining this arrangement, the October 2008 Kingdom Ministry stated: “Family heads are encouraged to shoulder their responsibility before Jehovah to ensure that a meaningful, regular program of family Bible study is followed.” Are you taking full advantage of this loving provision to shepherd your children? Trust that your children deeply appreciate your putting priority on taking care of their spiritual need.—Matt. 5:3; Phil. 1:10. w14 9/15 3:10, 11
In other words, teach your children that everyone who is NOT a JW is stupid, any non-JW association is harmful, and any "worldly" entertainment is degrading. Brainwash your children to follow the cult unquestionably from childhood, get them baptized at a young age instead of allowing them to make their OWN choice when they are more mature, and do not hesitate to shun them if they choose to leave. That's how you do it!!!
Today's Text - Draw Close To God... (BUT HOW???)
by Divergent inhere's where i stand at the moment: i neither categorize myself as a theist, atheist, or agnostic.
i'm a freethinker and do not have a specific belief at the moment, unless something comes along which is 100% conclusive & convincing.
which brings us to tackling the elephant in the room, something that today's text has failed to do:.
I challenge god to answer my prayer in a tangible way to prove I'm not praying to the wrong deity.
I made that same challenge too before I faded. Nothing happened!
Isaiah 45:7: "I form the light, and create darkness: I make peace, and create evil: I the Lord do all these things." – KJV
Proverbs 3:11-12: “The Lord punishes everyone He loves. He whips every … [person] He receives.” – NLV.
Matthew 10:35: “For I have come to turn a man against his father, a daughter against her mother, a daughter-in-law against her mother-in-law—“ (NIV)
I have zero interest in any god who does this crap.
Me too! One thing I've learned to do is to stop trying to justify things which cannot be justified & stop making excuses for God!
The Congregational Make Up Research Project: WTB&TS wants to know you.
by oppostate inwe have a bethel speaker on the english side.
they're pretty regular up here since it's only three and a half hours drive from nyc.. but this is a special kind of visit.. it turns out he's involved in doing a special research project and the christian congregation of jw's wants to know us better.. in order for the broadcasting to address issues more meaningful for families, they want to know the demographic make up of the congregations.. he spoke with the secretary about young single publishers and couples 20-35 y.o.
how are they employed.
Thousands are waking up & leaving, as proven by the organization's own statistics published in the yearbook!
What follows is calculated results that someone left in the piece.
Enthalpies of isomers, computed (gas phase, 298.15 K, from a machine-learned potential, ±1.5 kJ/mol)

C6H14N2S

{"isomer": "CSN1CC[C@H](CN)C1", "relative_enthalpy_kj_per_mol": 0.0}
{"isomer": "CN(C)[C@H]1CCN(S)C1", "relative_enthalpy_kj_per_mol": 38.0}
{"isomer": "CN(C)N1CC[C@H](S)C1", "relative_enthalpy_kj_per_mol": 82.7}

C11H12O

{"isomer": "C=C(O)/C=C/c1ccc(C)cc1", "relative_enthalpy_kj_per_mol": 0.0}
{"isomer": "C=C(/C=C\\O)c1ccc(C)cc1", "relative_enthalpy_kj_per_mol": 15.7}
{"isomer": "C=C(O)/C=C/Cc1ccccc1", "relative_enthalpy_kj_per_mol": 20.2}
{"isomer": "C=C(/C=C/CO)c1ccccc1", "relative_enthalpy_kj_per_mol": 46.7}
{"isomer": "C=CC(=C)c1ccc(OC)cc1", "relative_enthalpy_kj_per_mol": 74.3}
{"isomer": "C=C(C)/C=C/C(=C)c1ccco1", "relative_enthalpy_kj_per_mol": 119.1}
{"isomer": "C=C(C)C(=C)/C=C/c1ccco1", "relative_enthalpy_kj_per_mol": 123.6}
{"isomer": "C=C(/C=C\\C1CC1)c1ccco1", "relative_enthalpy_kj_per_mol": 174.1}
{"isomer": "C#CCC(=C)CO/C=C/C#CC", "relative_enthalpy_kj_per_mol": 397.7}
{"isomer": "C#CC/C=C/OCC(=C)C#CC", "relative_enthalpy_kj_per_mol": 404.7}
{"isomer": "C#CC/C=C\\OCC(=C)CC#C", "relative_enthalpy_kj_per_mol": 428.7}
{"isomer": "C#C/C=C/CO[C@H](C=C)CC#C", "relative_enthalpy_kj_per_mol": 431.2}

C12H21N3O2S2

{"isomer": "CC[C@]1(C(=O)O/N=C/[C@]2(N)CCCCS2)CNSC1", "relative_enthalpy_kj_per_mol": 0.0}
{"isomer": "CC[C@]1(C(=O)O/N=C\\[C@@]2(N)CCCCS2)CNSC1", "relative_enthalpy_kj_per_mol": 4.8}
{"isomer": "CC[C@]1(C(=O)O/N=C/[C@@]2(N)CCCCS2)CNSC1", "relative_enthalpy_kj_per_mol": 6.4}
{"isomer": "CC[C@]1(C(=O)O/N=C\\[C@]2(N)CCCCS2)CNSC1", "relative_enthalpy_kj_per_mol": 10.1}

C9H16ClN3O6

{"isomer": "NN[C@](O)(CC(O)(O)Cl)[C@@](O)(Cc1ccoc1)NO", "relative_enthalpy_kj_per_mol": 0.0}
{"isomer": "NN[C@](O)(CC(O)(O)Cl)[C@](O)(Cc1ccoc1)NO", "relative_enthalpy_kj_per_mol": 2.7}


Computed conformers (isolated molecules, atoms numbered as in the SMILES, hydrogens last, ±0.4 kJ/mol):

CCC[C@@]1(N)[C@H]([C@@H](Oc2ccsc2)[N+](=O)[O-])[C@@H]1C(=O)OC:

| conformer | shape | ΔE (kJ/mol) |
| --- | --- | --- |
| 1 | C1-C2-C3-C4 -177°; C2-C3-C4-N5 -62°; C3-C4-N5-H29 -163°; C4-C6-C7-O8 87°; C6-C7-O8-C9 -171°; hydrogen bond N5-H···O19 2.05 Å | 0.00 |
| 2 | C1-C2-C3-C4 59°; C2-C3-C4-N5 53°; C3-C4-N5-H29 73°; C4-C6-C7-O8 77°; C6-C7-O8-C9 27°; hydrogen bond N5-H···O19 2.05 Å | 7.26 |
| 3 | C1-C2-C3-C4 176°; C2-C3-C4-N5 62°; C3-C4-N5-H29 62°; C4-C6-C7-O8 90°; C6-C7-O8-C9 -144° | 9.61 |
| 4 | C1-C2-C3-C4 -177°; C2-C3-C4-N5 -64°; C3-C4-N5-H29 59°; C4-C6-C7-O8 84°; C6-C7-O8-C9 -153° | 13.15 |
| 5 | C1-C2-C3-C4 178°; C2-C3-C4-N5 178°; C3-C4-N5-H29 -58°; C4-C6-C7-O8 88°; C6-C7-O8-C9 -145° | 14.86 |

CC(=O)c1cccnc1Sc1cc2c(s1)CCC2:

| conformer | shape | ΔE (kJ/mol) |
| --- | --- | --- |
| 1 | C1-C2-C4-C5 119°; N8-C9-S10-C11 146°; C9-S10-C11-C12 121° | 0.00 |
| 2 | C1-C2-C4-C5 -159°; N8-C9-S10-C11 0°; C9-S10-C11-C12 -94° | 0.02 |
| 3 | C1-C2-C4-C5 153°; N8-C9-S10-C11 7°; C9-S10-C11-C12 -98° | 0.10 |

N[C@@](O)(CC(=O)O)CC1CCC1:

| conformer | shape | ΔE (kJ/mol) |
| --- | --- | --- |
| 1 | H13-N1-C2-O3 61°; N1-C2-O3-H15 60°; N1-C2-C4-C5 -64°; C2-C4-C5-O6 -10°; C4-C5-O7-H18 179°; hydrogen bond O3-H···O6 2.11 Å | 0.00 |
| 2 | H13-N1-C2-O3 62°; N1-C2-O3-H15 62°; N1-C2-C4-C5 -61°; C2-C4-C5-O6 -15°; C4-C5-O7-H18 178°; hydrogen bond O3-H···O6 2.12 Å | 0.14 |
| 3 | H13-N1-C2-O3 61°; N1-C2-O3-H15 171°; N1-C2-C4-C5 -176°; C2-C4-C5-O6 22°; C4-C5-O7-H18 -178°; hydrogen bond O3-H···O6 2.01 Å | 4.56 |
IF the organization had not been so dogmatic on man-made rules & teachings which make no sense BUT instead focused on being an organization that is based on genuine love & helping those in need, then they wouldn't be in this shit which they are in now
Poor advice to stay single, not to have children in this "old system", not to pursue higher education, not to pursue good careers & but instead seek "kingdom interests" first, etc. has resulted in millions of JW's finding themselves in situations where they are poor & broke, childless, old & lonely with no one to support them, dissatisfied & disillusioned, etc. Many have woken up & left while many of those who remain do not have the circumstances & means to give much support to the organization. The floodgates have opened & the organization is now crumbling from within!
=====
Computed deprotonation enthalpies (isolated molecules, 298.15 K, ±0.6 kcal/mol):

CC(C)C1CCCC(N)C1:

ion formed: atom | deprotonation enthalpy (kcal/mol)
CC(C)C1CCCC([NH-])C1: N | 394.6

CC(C)C1CCCC(O)C1:

CC(C)C1CCCC([O-])C1: O | 373.7

CC(C)C1CCCC(OS(C)(=O)=O)C1:

[CH2-]S(=O)(=O)OC1CCCC(C(C)C)C1: C | 362.9

CC(C)C1CCCC(P(=O)(O)O)C1:

CC(C)C1CCCC(P(=O)([O-])O)C1: O | 331.3

CC(C)C1CCCC(S(C)(=O)=O)C1:

[CH2-]S(=O)(=O)C1CCCC(C(C)C)C1: C | 366.1
CC(C)C1CCC[C-](S(C)(=O)=O)C1: C | 368.4
=====
-- end --
Today's Text - Draw Close To God... (BUT HOW???)
~~~
Enthalpies of homolysis (calculated, gas phase, 298.15 K, from a machine-learned potential, ±2 kJ/mol):

CC(=O)COC(=O)C(C)O:

bond	radicals formed	enthalpy of homolysis (kJ/mol)
C-C	CC(=O)COC(=O)[CH]O + [CH3]	321
C-H	C[C](O)C(=O)OCC(C)=O + [H]	344
C-C	C[C]=O + [CH2]OC(=O)C(C)O	344
C-O	[CH2]C(C)=O + CC(O)C([O])=O	354
C-C	[CH3] + CC(O)C(=O)OC[C]=O	360
C-O	C[CH]C(=O)OCC(C)=O + [OH]	375
C-C	CC(=O)CO[C]=O + C[CH]O	385
C-H	CC(=O)[CH]OC(=O)C(C)O + [H]	385
C-H	[CH2]C(=O)COC(=O)C(C)O + [H]	405
C-O	CC(=O)C[O] + CC(O)[C]=O	420
C-H	[CH2]C(O)C(=O)OCC(C)=O + [H]	432
O-H	CC(=O)COC(=O)C(C)[O] + [H]	458

CC(=O)COC(=O)C(O)C#N:

bond	radicals formed	enthalpy of homolysis (kJ/mol)
C-H	CC(=O)COC(=O)[C](O)C#N + [H]	331
C-C	CC(=O)CO[C]=O + N#C[CH]O	332
C-O	CC(=O)COC(=O)[CH]C#N + [OH]	346
C-C	C[C]=O + [CH2]OC(=O)C(O)C#N	347
C-C	[CH3] + N#CC(O)C(=O)OC[C]=O	363
C-O	[CH2]C(C)=O + N#CC(O)C([O])=O	367
C-H	CC(=O)[CH]OC(=O)C(O)C#N + [H]	393
C-H	[CH2]C(=O)COC(=O)C(O)C#N + [H]	405
C-C	CC(=O)COC(=O)[CH]O + [C]#N	413
C-O	CC(=O)C[O] + N#CC(O)[C]=O	428
O-H	CC(=O)COC(=O)C([O])C#N + [H]	468

CC(=O)COC(=O)C(O)C(=O)O:

bond	radicals formed	enthalpy of homolysis (kJ/mol)
C-C	CC(=O)COC(=O)[CH]O + O=[C]O	310
C-C	CC(=O)CO[C]=O + O=C(O)[CH]O	318
C-H	CC(=O)COC(=O)[C](O)C(=O)O + [H]	342
C-C	C[C]=O + [CH2]OC(=O)C(O)C(=O)O	346
C-O	[CH2]C(C)=O + [O]C(=O)C(O)C(=O)O	355
C-C	[CH3] + O=[C]COC(=O)C(O)C(=O)O	361
C-O	CC(=O)COC(=O)[CH]C(=O)O + [OH]	363
C-H	CC(=O)[CH]OC(=O)C(O)C(=O)O + [H]	391
C-H	[CH2]C(=O)COC(=O)C(O)C(=O)O + [H]	405
C-O	CC(=O)C[O] + O=[C]C(O)C(=O)O	418
C-O	CC(=O)COC(=O)C(O)[C]=O + [OH]	459
O-H	CC(=O)COC(=O)C(O)C([O])=O + [H]	467
O-H	CC(=O)COC(=O)C([O])C(=O)O + [H]	470

CC(=O)COC(=O)C(O)C(C)=O:

bond	radicals formed	enthalpy of homolysis (kJ/mol)
C-C	CC(=O)COC(=O)[CH]O + C[C]=O	288
C-C	CC(=O)CO[C]=O + CC(=O)[CH]O	313
C-H	CC(=O)COC(=O)[C](O)C(C)=O + [H]	331
C-C	C[C]=O + [CH2]OC(=O)C(O)C(C)=O	350
C-O	[CH2]C(C)=O + CC(=O)C(O)C([O])=O	354
C-C	[CH3] + CC(=O)C(O)C(=O)OC[C]=O	362
C-C	CC(=O)COC(=O)C(O)[C]=O + [CH3]	372
C-O	CC(=O)[CH]C(=O)OCC(C)=O + [OH]	372
C-H	CC(=O)[CH]OC(=O)C(O)C(C)=O + [H]	385
C-H	[CH2]C(=O)C(O)C(=O)OCC(C)=O + [H]	405
C-H	[CH2]C(=O)COC(=O)C(O)C(C)=O + [H]	405
C-O	CC(=O)C[O] + CC(=O)C(O)[C]=O	418
O-H	CC(=O)COC(=O)C([O])C(C)=O + [H]	455
~~~
by Divergent inhere's where i stand at the moment: i neither categorize myself as a theist, atheist, or agnostic.
i'm a freethinker and do not have a specific belief at the moment, unless something comes along which is 100% conclusive & convincing.
which brings us to tackling the elephant in the room, something that today's text has failed to do:.
I agree about the lack of interaction. Supposedly God used to perform miracles. Why'd he stop? It's not fair. The Hebrews got the parting of the Red Sea; we get Stephen Lett.
Exactly. What's the point of going from door to door with an unconvincing message that people don't bother listening to? If God REALLY wanted people to listen & didn't desire any to be destroyed, wouldn't it make more sense for him to grant his witnesses the ability to perform convincing miracles that people CANNOT deny?
Today's Text - Draw Close To God... (BUT HOW???)
by Divergent inhere's where i stand at the moment: i neither categorize myself as a theist, atheist, or agnostic.
i'm a freethinker and do not have a specific belief at the moment, unless something comes along which is 100% conclusive & convincing.
which brings us to tackling the elephant in the room, something that today's text has failed to do:.
Half banana:
As a JW, I heard others talk about being so pleased that they had an intimate relationship with Big J, talking to him all the time and relying on him for everything...I felt deficient, just couldn't get the hang of it, I never felt close to a spirit Thing even as a pioneer. Yep it's insane!
You know what I realize about these ones? That they are just trying to convince themselves that they have a personal relationship with God & that everything that happens - good or bad - is due to God's will. Something good happens? A blessing from God! Something bad happens? God is not to blame (although he allows it!). God is thanked for good things that happen out of pure coincidence & not blamed for bad things which happen in the same way! JW's are trained not to give in to doubts & negative feelings, so EVERYTHING that happens automatically HAS to be right - even if it's not, they would find a way to justify it!
As.a JW, I was trained to look at only one side of the picture. Now that I see the other side, things are starting to make more sense!